QUESNEL, k�"nel',
PASQUIER: Jansenistic author; b. at Paris July 14, 1634; d. at Amsterdam Dec. 2, 1719. He was educated at the Sorbonne, where he completed his theological studies (M.A., 1653). In 1657 he entered the Congregation of the Fathers of the Oratorium, then involved in the Jansenistic controversies; and in 1659 became priest. Before the age of twenty-eight he became director of the Paris Institute, the seminary of his order, where he was distinguished as a brilliant instructor, of keen understanding and immovable stability, as well as an amiable and modest
character. He devoted himself early to the study of the Scriptures, and from this originated his main work, which drew upon him the enmity of the Jesuits,
R�flexions morales sur le Nouveau Testament (Le Nouveau Testament en Fran�ois avec des r�jlezions morales sur chaque verset, 4 vols., Paris, 1692; Eng. transl.,
The New Testament, with Moral Reflections upon Every Verse, by R. Russel, 4 vols., London, 1719-25). Originally only a brief treatment of a few passages of the Gospels, entitled
Abr�g� de la morale de l'�vangile, intended for practical use among his order, it gained such acceptance that Quesnel enlarged it to cover the four Gospels. Each new and enlarged edition met with an increased favor and the bishop of Ch�lons-sur-Marne, Felix Vialard, in a pastoral letter in 1671, commended it to his spiritual charge. When he published
Sancti Leonis pap� opera (1675; folio, 1700), in which he defended the liberties of the Gallican Church (see G
ALLICANISM) and failed to dedicate the same to the archbishop of Paris, he gained the latter's ill-will, and was by him forced to leave Paris, whereupon he took up his residence at Orl�ans. Soon he felt constrained to retire from the Oratorium; and, unable to subscribe the Anti-Jansenistic formulas, he fled to Brussels in 1685, where Anton Arnauld (q.v.) was living, with whom he remained till the latter's death. Here he further extended the
Reflexions to cover the entire New Testament, the work appearing complete for the first time in 1687, a new edition (of 1693) being endorsed by the bishop of Ch�lons, afterward archbishop of Paris and later Cardinal Louis Antoine de Noailles (q.v.). The work represented the Jansenistic doctrine, both dogmatic and practical; and when Quesnel had succeeded Arnauld at his death (1694) as head of the party and the strife was renewed in 1703, an order of arrest was secured from Philip V. of Spain, and Quesnel was imprisoned in the ward of the archbishop's palace. With the aid of friends he made his escape and lived in Holland the rest of his life. The seizure of all his papers and correspondence proved a disastrous weapon in the hands of the Jesuits against the Jansenists. The former secured a decree in 1708 from Pope Clement XI., condemning the
R�flexions, but this was inhibited in France by reason of objections of a formal nature, and Quesnel's work obtained only the greater circulation. In the formally correct bull,
Unigenitus, of 1713, 101 theses were condemned in the most violent pronouncements. The Cardinal de Noailles and seven other prelates rejected the bull, supported by most of the clericals of the orders and by the people, ever ready to take sides against the Jesuits. The main point at issue was the freedom of the Gallican Church. Quesnel meantime vindicated himself by various writings; and quiet and resigned, meek and pious, continued his authorship in exile, in a clear, forceful, elegant, and precise style. Other principal works were,
Tradition de l'�glise romaine sur la pr�destination et la gr�ce (4 vols., 1687);
La Discipline de l'�glise, tir�e du Nouveau Testament et de quelques anciens conciles (2 vols., Lyons, 1689);
Histoire abr�g�e de la vie et des ouvrages de M. Arnauld, appearing originally in 1695 as
Question curieuse (Li�ge, 1699);
La Foi et l'innocence du elerg� de Hollande d�fendues (1700); and
L'Id�e du sacerdoce et du sacrifice de J�sus Christ (very many reprints). Some of his works of edification were,
Instructions chr�tiennes et �l�vations � Dieu sur la passion (Paris, 1702);
J�ssus Christ p�nitent, ou exercise de pi�t� pour le temps du car�me (1728);
El�vation � J�ssus Christ Notre Seigneur sur sa passion et sa mort (reprinted many times);
Le Jour �vangt�lique ou trois cent soixante v�rit�s tir�es du Nouveau Testament (1700);
Le Bonheur de la mort chr�tienne (new ed., 1738), and
L'Office de J�sus, avec des r�flexions. P. F. Le Courayer has published a collection of correspondence,
Recueil de lettres spirituelles sur divers sujets de morale et de pi�t� (3 vols., Paris, 1721-23). His letters were edited by Madame Le Roy (2 vols., Paris, 1900).
BIBLIOGRAPHY: A. Schell, Die Constitution Unigenitus, pp. 27 eqq., Freiburg, 1878;
G. H. Putnam, The Censorship of the Church of Rome, i. 357-381, ii. 410, New York, 1906-1907;
Reusch, Index, ii. 881 sqq.; Princeton Review, 1856, pp. 132 sqq.;
Lichtenberger, ESR, xi. 82-65;
KL, x. 678-679.

# Task
Keep only the lines below with "C8H16O".

# Data
/*
Geometry, calculated (gas phase, Å, at the energy minimum)

26
C9H16O
C 0.842 1.329 -0.595
O -1.477 0.003 1.905
H 0.533 1.808 0.339
H 2.659 1.124 -1.755
C -1.615 0.291 0.734
H -0.897 -2.604 -0.915
C 0.525 -0.158 -0.526
H 2.254 -1.064 0.456
H -1.779 -2.327 0.582
H 2.517 2.668 -0.917
H -1.885 2.112 -0.375
C -0.970 -0.530 -0.364
H -1.511 -0.352 -1.296
H 0.257 1.790 -1.395
C 0.409 -2.214 0.786
H 2.928 1.214 -0.016
C -0.910 -2.018 0.004
H -2.760 2.042 1.181
H 0.213 -2.427 1.833
H -3.321 1.116 -0.232
H 0.849 -0.621 -1.465
C 2.321 1.600 -0.834
H 1.097 -0.301 1.542
C -2.445 1.475 0.310
H 0.970 -3.055 0.379
C 1.193 -0.900 0.635
SMILES: CC[C@H]1CCC[C@H]1C(C)=O

30
C10H20
H 0.047 -1.955 -0.209
H 1.597 -1.903 -2.135
H 0.576 -0.275 1.957
C 0.519 -1.897 -2.288
C 0.389 2.064 0.518
C -0.455 -0.034 1.684
H -1.507 1.056 0.172
C -0.470 0.800 0.403
H -0.050 0.688 -1.682
H -2.026 -0.827 -2.146
C 0.202 0.096 -0.792
H -2.290 -1.106 -0.426
H -0.952 -0.988 1.498
C -0.222 -1.343 -1.076
H 2.284 0.319 -1.437
C -1.146 0.654 2.854
H 0.308 -1.291 -3.172
H 2.302 1.362 1.278
H -0.640 1.576 3.137
H 0.204 -2.919 -2.502
H -1.168 0.009 3.732
H 2.446 2.318 -0.178
C -1.728 -1.444 -1.295
C 1.831 1.568 0.318
H -2.176 0.906 2.599
H 0.252 2.601 1.455
H 0.117 2.747 -0.288
C 1.706 0.273 -0.515
H -2.024 -2.471 -1.509
H 2.078 -0.586 0.047
SMILES: CC[C@H]1CCC[C@H]1C(C)C

24
C8H13F3
H -0.448 -2.216 0.270
C 0.521 1.020 0.625
C 0.218 -1.357 0.227
H -1.273 -0.058 0.996
C -2.379 -0.827 -1.350
F 1.686 1.059 -1.446
C 1.620 0.219 1.367
H -2.966 -0.592 -2.236
H 0.063 1.763 1.278
F 2.126 2.609 -0.017
H 0.472 -1.327 2.361
C 1.090 -1.214 1.468
H -1.784 1.214 -1.057
H 1.858 0.656 2.333
H 2.537 0.226 0.777
H 0.841 -1.455 -0.666
H 1.890 -1.949 1.524
C -1.312 0.232 -1.106
C -0.540 -0.028 0.183
H -3.065 -0.891 -0.503
C 1.141 1.827 -0.488
H -1.939 -1.812 -1.496
H -0.624 0.258 -1.953
F 0.266 2.643 -1.090
SMILES: CC[C@H]1CCC[C@H]1C(F)(F)F

25
C8H15NO
C 2.491 1.185 1.018
H 1.336 -0.535 1.613
H 0.208 1.297 -0.538
C 1.112 -0.556 -1.176
H -3.277 0.531 2.268
H 0.540 1.004 1.900
H 1.637 -1.374 -0.677
C -1.331 -0.686 -1.432
H 3.162 0.632 0.360
C 0.405 0.304 -0.122
O -2.230 1.628 0.298
H 1.860 0.009 -1.731
H 0.069 -0.729 -3.104
H -2.112 -1.441 -1.521
H -0.830 -1.314 0.580
C -0.005 -1.112 -2.088
C 1.163 0.459 1.186
H 2.335 2.172 0.582
C -0.958 -0.380 0.020
H -2.394 -0.950 2.106
H 0.062 -2.198 -2.154
H 2.994 1.317 1.974
N -2.563 -0.008 1.813
C -1.970 0.510 0.704
H -1.704 0.236 -1.879
SMILES: CC[C@H]1CCC[C@@H]1C(N)=O

23
C8H14O
H 0.974 2.080 -1.414
C -1.063 1.415 -1.166
C -0.096 -0.316 0.195
H -1.006 -1.808 2.366
H -0.762 -1.143 -0.081
H -0.929 -0.126 2.881
C 0.910 -1.254 -1.885
H 1.261 -1.565 1.294
H -1.425 2.436 -1.269
H -1.751 0.760 -1.705
C 0.624 -0.695 1.479
C 0.867 -0.039 -0.998
H 1.168 -2.195 -1.360
C -0.326 -0.998 2.629
H -0.411 1.709 0.868
H 0.401 1.124 -2.782
H -1.910 0.783 0.763
H 1.882 0.092 -0.609
C -0.947 0.955 0.283
O 0.667 -1.270 -3.067
H 1.294 0.125 1.756
C 0.358 1.227 -1.700
H 0.220 -1.295 3.524
SMILES: CC[C@H]1CCC[C@@H]1C=O

25
C8H16O
H 1.152 -1.535 -2.610
C -0.634 -0.564 -1.807
H -1.545 -1.108 -2.044
H 1.487 -1.536 0.322
C -0.732 0.170 -0.467
H 2.485 -0.686 -0.838
C 0.601 -1.477 -1.673
H -0.693 2.142 1.598
H -0.472 0.170 -2.599
H -0.880 -1.634 0.707
H -3.200 -1.427 0.830
H 0.673 2.558 2.629
C 0.393 2.229 1.629
C -1.414 -0.686 0.583
C 1.453 -0.865 -0.539
H -1.416 -0.172 1.548
C 1.066 0.911 1.269
H 0.680 3.012 0.926
H -1.303 1.095 -0.563
H 1.070 1.225 -0.838
H 2.149 1.019 1.363
*/

# Answer
C8H16O